## Computed enthalpies of homolysis (isolated molecules, 298.15 K, ±1.7 kJ/mol)

### NCC=S

{"bond": "C-N", "radicals_formed": "[NH2] + [CH2]C=S", "enthalpy_of_homolysis_kj_per_mol": 282}
{"bond": "C-C", "radicals_formed": "[CH2]N + [CH]=S", "enthalpy_of_homolysis_kj_per_mol": 331}
{"bond": "N-H", "radicals_formed": "[NH]CC=S + [H]", "enthalpy_of_homolysis_kj_per_mol": 422}
{"bond": "C-H", "radicals_formed": "N[CH]C=S + [H]", "enthalpy_of_homolysis_kj_per_mol": 266}
{"bond": "C-H", "radicals_formed": "NC[C]=S + [H]", "enthalpy_of_homolysis_kj_per_mol": 384}

### N=C=NCCO

{"bond": "C-N", "radicals_formed": "[N]=C=N + [CH2]CO", "enthalpy_of_homolysis_kj_per_mol": 315}
{"bond": "C-C", "radicals_formed": "[CH2]N=C=N + [CH2]O", "enthalpy_of_homolysis_kj_per_mol": 336}
{"bond": "C-O", "radicals_formed": "[CH2]CN=C=N + [OH]", "enthalpy_of_homolysis_kj_per_mol": 399}
{"bond": "N-H", "radicals_formed": "[N]=C=NCCO + [H]", "enthalpy_of_homolysis_kj_per_mol": 369}
{"bond": "C-H", "radicals_formed": "N=C=N[CH]CO + [H]", "enthalpy_of_homolysis_kj_per_mol": 386}
{"bond": "C-H", "radicals_formed": "N=C=NC[CH]O + [H]", "enthalpy_of_homolysis_kj_per_mol": 400}
{"bond": "O-H", "radicals_formed": "N=C=NCC[O] + [H]", "enthalpy_of_homolysis_kj_per_mol": 441}


## Computed enthalpies of homolysis (gas phase, 298.15 K, some bonds left out, machine-learned potential, ±0.02 eV)

### C=CC(COC)NC=CC=O

bond	radicals formed	enthalpy of homolysis (eV)
C-N	C=C[CH]COC + [NH]C=CC=O	2.865
C-C	C=C[CH]NC=CC=O + [CH2]OC	2.995
C-H	C=C[C](COC)NC=CC=O + hydrogen atom, [H]	3.408
C-O	C=CC(C[O])NC=CC=O + methyl radical, [CH3]	3.676
C-O	[CH2]C(C=C)NC=CC=O + methoxy radical, C[O]	3.756
C-C	vinyl radical, [CH]=C + COC[CH]NC=CC=O	3.931
C-H	C=CC(COC)NC=C[C]=O + hydrogen atom, [H]	3.961
N-H	C=CC(COC)[N]C=CC=O + hydrogen atom, [H]	4.109
C-H	C=CC([CH]OC)NC=CC=O + hydrogen atom, [H]	4.165
C-H	[CH2]OCC(C=C)NC=CC=O + hydrogen atom, [H]	4.204
C-C	[CH]=CNC(C=C)COC + formyl radical, [CH]=O	4.614
C-H	C=CC(COC)N[C]=CC=O + hydrogen atom, [H]	4.720
C-N	C=CC([NH])COC + [CH]=CC=O	4.739
C-H	C=[C]C(COC)NC=CC=O + hydrogen atom, [H]	4.791
C-H	[CH]=CC(COC)NC=CC=O + hydrogen atom, [H]	4.812
C-H	C=CC(COC)NC=[C]C=O + hydrogen atom, [H]	5.036

### C=CC(COC)NC=CCF

bond	radicals formed	enthalpy of homolysis (eV)
C-N	C=C[CH]COC + [NH]C=CCF	2.576
C-C	C=C[CH]NC=CCF + [CH2]OC	2.839
C-H	C=C[C](COC)NC=CCF + hydrogen atom, [H]	3.458
C-H	C=CC(COC)NC=C[CH]F + hydrogen atom, [H]	3.627
C-O	C=CC(C[O])NC=CCF + methyl radical, [CH3]	3.637
N-H	C=CC(COC)[N]C=CCF + hydrogen atom, [H]	3.743
C-O	[CH2]C(C=C)NC=CCF + methoxy radical, C[O]	3.792
C-C	vinyl radical, [CH]=C + COC[CH]NC=CCF	3.964
C-F	[CH2]C=CNC(C=C)COC + fluorine atom, [F]	4.145
C-H	[CH2]OCC(C=C)NC=CCF + hydrogen atom, [H]	4.190
C-H	C=CC([CH]OC)NC=CCF + hydrogen atom, [H]	4.205
C-N	C=CC([NH])COC + [CH]=CCF	4.421
C-C	[CH]=CNC(C=C)COC + [CH2]F	4.535
C-H	C=CC(COC)N[C]=CCF + hydrogen atom, [H]	4.652
C-H	C=[C]C(COC)NC=CCF + hydrogen atom, [H]	4.758
C-H	[CH]=CC(COC)NC=CCF + hydrogen atom, [H]	4.805
C-H	C=CC(COC)NC=[C]CF + hydrogen atom, [H]	4.817

### C=CC(Cc1ccccc1)NC=CC(C)(C)C

bond	radicals formed	enthalpy of homolysis (eV)
C-C	C=C[CH]NC=CC(C)(C)C + benzyl radical, [CH2]c1ccccc1	2.422
C-N	C=C[CH]Cc1ccccc1 + CC(C)(C)C=C[NH]	2.489
C-C	C=CC(Cc1ccccc1)NC=C[C](C)C + methyl radical, [CH3]	3.102
C-H	C=C[C](Cc1ccccc1)NC=CC(C)(C)C + hydrogen atom, [H]	3.378
N-H	C=CC(Cc1ccccc1)[N]C=CC(C)(C)C + hydrogen atom, [H]	3.679

Starting at the line with "315}", write out the rest of the lines further up.

{"bond": "C-N", "radicals_formed": "[N]=C=N + [CH2]CO", "enthalpy_of_homolysis_kj_per_mol": 315}
{"bond": "C-C", "radicals_formed": "[CH2]N=C=N + [CH2]O", "enthalpy_of_homolysis_kj_per_mol": 336}
{"bond": "C-O", "radicals_formed": "[CH2]CN=C=N + [OH]", "enthalpy_of_homolysis_kj_per_mol": 399}
{"bond": "N-H", "radicals_formed": "[N]=C=NCCO + [H]", "enthalpy_of_homolysis_kj_per_mol": 369}
{"bond": "C-H", "radicals_formed": "N=C=N[CH]CO + [H]", "enthalpy_of_homolysis_kj_per_mol": 386}
{"bond": "C-H", "radicals_formed": "N=C=NC[CH]O + [H]", "enthalpy_of_homolysis_kj_per_mol": 400}
{"bond": "O-H", "radicals_formed": "N=C=NCC[O] + [H]", "enthalpy_of_homolysis_kj_per_mol": 441}


## Computed enthalpies of homolysis (gas phase, 298.15 K, some bonds left out, machine-learned potential, ±0.02 eV)

### C=CC(COC)NC=CC=O

bond	radicals formed	enthalpy of homolysis (eV)
C-N	C=C[CH]COC + [NH]C=CC=O	2.865
C-C	C=C[CH]NC=CC=O + [CH2]OC	2.995
C-H	C=C[C](COC)NC=CC=O + hydrogen atom, [H]	3.408
C-O	C=CC(C[O])NC=CC=O + methyl radical, [CH3]	3.676
C-O	[CH2]C(C=C)NC=CC=O + methoxy radical, C[O]	3.756
C-C	vinyl radical, [CH]=C + COC[CH]NC=CC=O	3.931
C-H	C=CC(COC)NC=C[C]=O + hydrogen atom, [H]	3.961
N-H	C=CC(COC)[N]C=CC=O + hydrogen atom, [H]	4.109
C-H	C=CC([CH]OC)NC=CC=O + hydrogen atom, [H]	4.165
C-H	[CH2]OCC(C=C)NC=CC=O + hydrogen atom, [H]	4.204
C-C	[CH]=CNC(C=C)COC + formyl radical, [CH]=O	4.614
C-H	C=CC(COC)N[C]=CC=O + hydrogen atom, [H]	4.720
C-N	C=CC([NH])COC + [CH]=CC=O	4.739
C-H	C=[C]C(COC)NC=CC=O + hydrogen atom, [H]	4.791
C-H	[CH]=CC(COC)NC=CC=O + hydrogen atom, [H]	4.812
C-H	C=CC(COC)NC=[C]C=O + hydrogen atom, [H]	5.036

### C=CC(COC)NC=CCF

bond	radicals formed	enthalpy of homolysis (eV)
C-N	C=C[CH]COC + [NH]C=CCF	2.576
C-C	C=C[CH]NC=CCF + [CH2]OC	2.839
C-H	C=C[C](COC)NC=CCF + hydrogen atom, [H]	3.458
C-H	C=CC(COC)NC=C[CH]F + hydrogen atom, [H]	3.627
C-O	C=CC(C[O])NC=CCF + methyl radical, [CH3]	3.637
N-H	C=CC(COC)[N]C=CCF + hydrogen atom, [H]	3.743
C-O	[CH2]C(C=C)NC=CCF + methoxy radical, C[O]	3.792
C-C	vinyl radical, [CH]=C + COC[CH]NC=CCF	3.964
C-F	[CH2]C=CNC(C=C)COC + fluorine atom, [F]	4.145
C-H	[CH2]OCC(C=C)NC=CCF + hydrogen atom, [H]	4.190
C-H	C=CC([CH]OC)NC=CCF + hydrogen atom, [H]	4.205
C-N	C=CC([NH])COC + [CH]=CCF	4.421
C-C	[CH]=CNC(C=C)COC + [CH2]F	4.535
C-H	C=CC(COC)N[C]=CCF + hydrogen atom, [H]	4.652
C-H	C=[C]C(COC)NC=CCF + hydrogen atom, [H]	4.758
C-H	[CH]=CC(COC)NC=CCF + hydrogen atom, [H]	4.805
C-H	C=CC(COC)NC=[C]CF + hydrogen atom, [H]	4.817

### C=CC(Cc1ccccc1)NC=CC(C)(C)C

bond	radicals formed	enthalpy of homolysis (eV)
C-C	C=C[CH]NC=CC(C)(C)C + benzyl radical, [CH2]c1ccccc1	2.422
C-N	C=C[CH]Cc1ccccc1 + CC(C)(C)C=C[NH]	2.489
C-C	C=CC(Cc1ccccc1)NC=C[C](C)C + methyl radical, [CH3]	3.102
C-H	C=C[C](Cc1ccccc1)NC=CC(C)(C)C + hydrogen atom, [H]	3.378
N-H	C=CC(Cc1ccccc1)[N]C=CC(C)(C)C + hydrogen atom, [H]	3.679

Snoring is one of the most common conditions that ENT doctors treat every day. There are plenty of solutions out there, from medications to nasal strips, and everything in between. If all the other treatments don’t work, then surgery will be suggested as a final recommendation.

While this may sound scary, snoring surgery is nothing to worry about. It’s often carried out in-house at your ear, nose and throat doctors medical practice, and it can cure snoring forever. If this is something you’re considering – or perhaps have already agreed to – then you may be wondering how you prepare for it. Bearing that in mind, here’s some advice you should take on board:

Avoid taking medication in the week before your procedure

There are many types of snoring surgery out there, and some involve treatments where incisions are made. As a result, there’s a risk of bleeding occurring, and this risk is heightened when you take common pain medications like ibuprofen or aspirin. Both of these things will thin the blood, which increases the chances of bleeding occurring at a rapid rate when you’re in surgery. To avoid this, and keep the surgical risks as low as can be, don’t take medication for a week before your appointment. It’s always suggested you consult your ear, nose and throat doctor to see which medications you should avoid.

Drink things that soothe your throat

It’s a good idea to drink things that are proven to help ease your throat. This is because you want to avoid issues like coughing during the surgery. Keeping your throat nice and lubricated will prevent it from feeling itchy or tickly, which results in coughing. Plus, the pain after your surgery will be much worse if you go into it with an already sore throat. So, this can help you recover better too.

If you smoke, stop smoking

Any smokers that are getting snoring surgery should stop smoking for a few days leading up to the treatment. Again, smoking leads to an increased chance of coughing during the surgery, which will ultimately lead to a higher risk of complications.

Get a good night’s sleep beforehand

It’s important that you’re well-rested and fresh before your surgery. This is yet another thing that will factor into you having a more peaceful recovery period after the procedure. Try your best to get more than eight hours sleep, so you’re fully refreshed and ready for the surgery.

Relax before you go into surgery

Finally, try and relax just before you’re due to have your surgery. Bring your family in with you so you can have a laugh and a joke to take your mind off of things. A lot of ear, nose and throat doctors recommended bringing a book to read while you wait, or something to listen to music on.

Your exact preparations will depend on the type of snoring surgery you’re having. However, these tips are good general pieces of advice to help you prepare for what lies ahead. Hopefully, this helps you feel less scared and gets you ready for your procedure.